Write out the material further on again, unchanged.

<<<
Relaxed crystal structures (computed, machine-learned potential, ±0.07 eV/atom)

### NaNi4PrO12
Space group Pm (No. 6), 18 atoms in the conventional cell
Cell: a = 4.981 Å, b = 7.121 Å, c = 5.164 Å, β = 91.18 °
Na ×1 at 0.4665 0.0000 0.4181; neighbours 9 O at 2.13–2.94 Å
Pr ×1 at 0.9929 0.5000 0.0554; neighbours 12 O at 2.12–3.32 Å
Ni ×2 at 0.5029 0.2391 0.0038; neighbours 6 O at 1.84–1.93 Å
Ni ×2 at 0.0036 0.2435 0.5122; neighbours 6 O at 1.83–1.92 Å
O ×2 at 0.3049 0.1779 0.7087; neighbours 2 Ni at 1.85 Å, 1 Na at 2.13 Å, 1 Pr at 3.32 Å
O ×2 at 0.7014 0.3156 0.3009; neighbours 2 Ni at 1.89–1.91 Å, 1 Pr at 2.35 Å, 1 Na at 2.61 Å
O ×2 at 0.1774 0.2078 0.1876; neighbours 2 Ni at 1.91 Å, 1 Na at 2.37 Å, 1 Pr at 2.37 Å
O ×2 at 0.7997 0.6986 0.7983; neighbours 2 Ni at 1.86–1.89 Å, 1 Pr at 2.15 Å
O ×1 at 0.4076 0.5000 0.9687; neighbours 2 Ni at 1.93 Å, 2 Pr at 2.12–2.94 Å
O ×1 at 0.6426 0.0000 0.0270; neighbours 2 Ni at 1.84 Å, 1 Na at 2.22 Å
O ×1 at 0.1230 0.5000 0.4902; neighbours 2 Ni at 1.92 Å, 2 Pr at 2.32–3.00 Å
O ×1 at 0.8876 0.0000 0.5179; neighbours 2 Ni at 1.83 Å, 2 Na at 2.15–2.94 Å
Volume 183.1 Å³ per formula unit, formation energy -0.826 eV/atom

### RbNa2NiO2
Space group I4/mmm (No. 139), 12 atoms in the conventional cell
Cell: a = 4.601 Å, c = 9.548 Å
Rb ×2 at 0.0000 0.0000 0.0000; neighbours 10 O at 3.00–3.70 Å
Na ×4 at 0.0000 0.5000 0.7500; neighbours 4 O at 2.38 Å
Ni ×2 at 0.0000 0.0000 0.5000; neighbours 2 O at 1.77 Å
O ×4 at 0.0000 0.0000 0.6855; neighbours 1 Ni at 1.77 Å, 4 Na at 2.38 Å, 5 Rb at 3.00–3.70 Å
Volume 101.0 Å³ per formula unit, formation energy -1.259 eV/atom

### Na2NiSi4O10
Space group P-1 (No. 2), 34 atoms in the conventional cell
Cell: a = 6.923 Å, b = 7.586 Å, c = 9.721 Å, α = 101.06 °, β = 103.03 °, γ = 115.66 °
Na ×2 at 0.3405 0.2430 0.0208; neighbours 7 O at 2.35–2.73 Å
Na ×2 at 0.7413 0.2737 0.4211; neighbours 6 O at 2.31–2.76 Å
Si ×2 at 0.7593 0.0585 0.8037; neighbours 4 O at 1.57–1.64 Å
Si ×2 at 0.9094 0.2873 0.1397; neighbours 4 O at 1.57–1.64 Å
Si ×2 at 0.6061 0.3600 0.7399; neighbours 4 O at 1.59–1.63 Å
Si ×2 at 0.1892 0.3804 0.7513; neighbours 4 O at 1.57–1.64 Å
Ni ×2 at 0.2534 0.3132 0.4237; neighbours 5 O at 2.00–2.11 Å
O ×2 at 0.7863 0.0989 0.9807; neighbours 2 Si at 1.63 Å, 1 Na at 2.35 Å
O ×2 at 0.5894 0.1364 0.7265; neighbours 2 Si at 1.63 Å, 1 Na at 2.76 Å
O ×2 at 0.3467 0.1815 0.2713; neighbours 1 Si at 1.57 Å, 1 Ni at 2.01 Å, 2 Na at 2.50–2.56 Å
O ×2 at 0.9434 0.2114 0.2776; neighbours 1 Si at 1.57 Å, 1 Ni at 2.00 Å, 1 Na at 2.31 Å
O ×2 at 0.5669 0.3925 0.5811; neighbours 1 Si at 1.59 Å, 2 Ni at 2.05–2.11 Å, 1 Na at 2.44 Å
O ×2 at 0.1155 0.3594 0.5810; neighbours 1 Si at 1.57 Å, 1 Ni at 2.03 Å, 2 Na at 2.43–2.52 Å
O ×2 at 0.7476 0.3941 0.1389; neighbours 2 Si at 1.64 Å, 1 Na at 2.41 Å
O ×2 at 0.4238 0.3721 0.8169; neighbours 2 Si at 1.63 Å, 2 Na at 2.45–2.57 Å
O ×2 at 0.1506 0.4595 0.1344; neighbours 2 Si at 1.62 Å, 1 Na at 2.73 Å
O ×2 at 0.0110 0.2023 0.7998; neighbours 2 Si at 1.62 Å, 1 Na at 2.61 Å
Volume 211.7 Å³ per formula unit, formation energy -2.785 eV/atom

### NaNi4SmO12
Space group P4/mmm (No. 123), 18 atoms in the conventional cell
Cell: a = 5.226 Å, c = 7.556 Å
Na ×1 at 0.0000 0.0000 0.0000; neighbours 12 O at 2.61–2.82 Å
Sm ×1 at 0.5000 0.5000 0.5000; neighbours 12 O at 2.47–2.61 Å
Ni ×4 at 0.5000 0.0000 0.7592; neighbours 6 O at 1.82–1.96 Å
O ×8 at 0.7382 0.7382 0.7288; neighbours 2 Ni at 1.86 Å, 1 Sm at 2.47 Å, 1 Na at 2.82 Å
>>>

Relaxed crystal structures (computed, machine-learned potential, ±0.07 eV/atom)

### NaNi4PrO12
Space group Pm (No. 6), 18 atoms in the conventional cell
Cell: a = 4.981 Å, b = 7.121 Å, c = 5.164 Å, β = 91.18 °
Na ×1 at 0.4665 0.0000 0.4181; neighbours 9 O at 2.13–2.94 Å
Pr ×1 at 0.9929 0.5000 0.0554; neighbours 12 O at 2.12–3.32 Å
Ni ×2 at 0.5029 0.2391 0.0038; neighbours 6 O at 1.84–1.93 Å
Ni ×2 at 0.0036 0.2435 0.5122; neighbours 6 O at 1.83–1.92 Å
O ×2 at 0.3049 0.1779 0.7087; neighbours 2 Ni at 1.85 Å, 1 Na at 2.13 Å, 1 Pr at 3.32 Å
O ×2 at 0.7014 0.3156 0.3009; neighbours 2 Ni at 1.89–1.91 Å, 1 Pr at 2.35 Å, 1 Na at 2.61 Å
O ×2 at 0.1774 0.2078 0.1876; neighbours 2 Ni at 1.91 Å, 1 Na at 2.37 Å, 1 Pr at 2.37 Å
O ×2 at 0.7997 0.6986 0.7983; neighbours 2 Ni at 1.86–1.89 Å, 1 Pr at 2.15 Å
O ×1 at 0.4076 0.5000 0.9687; neighbours 2 Ni at 1.93 Å, 2 Pr at 2.12–2.94 Å
O ×1 at 0.6426 0.0000 0.0270; neighbours 2 Ni at 1.84 Å, 1 Na at 2.22 Å
O ×1 at 0.1230 0.5000 0.4902; neighbours 2 Ni at 1.92 Å, 2 Pr at 2.32–3.00 Å
O ×1 at 0.8876 0.0000 0.5179; neighbours 2 Ni at 1.83 Å, 2 Na at 2.15–2.94 Å
Volume 183.1 Å³ per formula unit, formation energy -0.826 eV/atom

### RbNa2NiO2
Space group I4/mmm (No. 139), 12 atoms in the conventional cell
Cell: a = 4.601 Å, c = 9.548 Å
Rb ×2 at 0.0000 0.0000 0.0000; neighbours 10 O at 3.00–3.70 Å
Na ×4 at 0.0000 0.5000 0.7500; neighbours 4 O at 2.38 Å
Ni ×2 at 0.0000 0.0000 0.5000; neighbours 2 O at 1.77 Å
O ×4 at 0.0000 0.0000 0.6855; neighbours 1 Ni at 1.77 Å, 4 Na at 2.38 Å, 5 Rb at 3.00–3.70 Å
Volume 101.0 Å³ per formula unit, formation energy -1.259 eV/atom

### Na2NiSi4O10
Space group P-1 (No. 2), 34 atoms in the conventional cell
Cell: a = 6.923 Å, b = 7.586 Å, c = 9.721 Å, α = 101.06 °, β = 103.03 °, γ = 115.66 °
Na ×2 at 0.3405 0.2430 0.0208; neighbours 7 O at 2.35–2.73 Å
Na ×2 at 0.7413 0.2737 0.4211; neighbours 6 O at 2.31–2.76 Å
Si ×2 at 0.7593 0.0585 0.8037; neighbours 4 O at 1.57–1.64 Å
Si ×2 at 0.9094 0.2873 0.1397; neighbours 4 O at 1.57–1.64 Å
Si ×2 at 0.6061 0.3600 0.7399; neighbours 4 O at 1.59–1.63 Å
Si ×2 at 0.1892 0.3804 0.7513; neighbours 4 O at 1.57–1.64 Å
Ni ×2 at 0.2534 0.3132 0.4237; neighbours 5 O at 2.00–2.11 Å
O ×2 at 0.7863 0.0989 0.9807; neighbours 2 Si at 1.63 Å, 1 Na at 2.35 Å
O ×2 at 0.5894 0.1364 0.7265; neighbours 2 Si at 1.63 Å, 1 Na at 2.76 Å
O ×2 at 0.3467 0.1815 0.2713; neighbours 1 Si at 1.57 Å, 1 Ni at 2.01 Å, 2 Na at 2.50–2.56 Å
O ×2 at 0.9434 0.2114 0.2776; neighbours 1 Si at 1.57 Å, 1 Ni at 2.00 Å, 1 Na at 2.31 Å
O ×2 at 0.5669 0.3925 0.5811; neighbours 1 Si at 1.59 Å, 2 Ni at 2.05–2.11 Å, 1 Na at 2.44 Å
O ×2 at 0.1155 0.3594 0.5810; neighbours 1 Si at 1.57 Å, 1 Ni at 2.03 Å, 2 Na at 2.43–2.52 Å
O ×2 at 0.7476 0.3941 0.1389; neighbours 2 Si at 1.64 Å, 1 Na at 2.41 Å
O ×2 at 0.4238 0.3721 0.8169; neighbours 2 Si at 1.63 Å, 2 Na at 2.45–2.57 Å
O ×2 at 0.1506 0.4595 0.1344; neighbours 2 Si at 1.62 Å, 1 Na at 2.73 Å
O ×2 at 0.0110 0.2023 0.7998; neighbours 2 Si at 1.62 Å, 1 Na at 2.61 Å
Volume 211.7 Å³ per formula unit, formation energy -2.785 eV/atom

### NaNi4SmO12
Space group P4/mmm (No. 123), 18 atoms in the conventional cell
Cell: a = 5.226 Å, c = 7.556 Å
Na ×1 at 0.0000 0.0000 0.0000; neighbours 12 O at 2.61–2.82 Å
Sm ×1 at 0.5000 0.5000 0.5000; neighbours 12 O at 2.47–2.61 Å
Ni ×4 at 0.5000 0.0000 0.7592; neighbours 6 O at 1.82–1.96 Å
O ×8 at 0.7382 0.7382 0.7288; neighbours 2 Ni at 1.86 Å, 1 Sm at 2.47 Å, 1 Na at 2.82 Å